Input.
~~~
Crystal structures (computed, ±3 kJ/mol per atom)

### Li2MnFe3O8
Space group C2/m (No. 12), 28 atoms in the conventional cell
Cell: a = 10.060 Å, b = 5.766 Å, c = 5.888 Å, β = 125.55 °
Li ×4 at 0.7500 0.2500 0.5000; neighbours 6 O at 2.08–2.13 Å
Mn ×2 at 0.0000 0.0000 0.0000; neighbours 6 O at 1.89–1.91 Å
Fe ×4 at 0.7500 0.7500 0.0000; neighbours 6 O at 2.00–2.03 Å
Fe ×2 at 0.5000 0.0000 0.0000; neighbours 6 O at 1.86–1.91 Å
O ×8 at 0.9971 0.7498 0.2092; neighbours 2 Fe at 1.91–2.03 Å, 1 Mn at 1.91 Å, 1 Li at 2.08 Å
O ×4 at 0.7277 0.0000 0.2155; neighbours 3 Fe at 1.86–2.02 Å, 2 Li at 2.12 Å
O ×4 at 0.7310 0.5000 0.2157; neighbours 1 Mn at 1.89 Å, 2 Fe at 2.00 Å, 2 Li at 2.13 Å
Volume 138.9 Å³ per formula unit, formation energy -2386 kJ/mol

### Cd13In26Se54
Space group P2_12_12 (No. 18), 186 atoms in the conventional cell
Cell: a = 17.108 Å, b = 17.117 Å, c = 17.683 Å
Cd ×4 at 0.8329 0.3351 0.8333; neighbours 4 Se at 2.62–2.65 Å
Cd ×4 at 0.3338 0.5026 0.1627; neighbours 4 Se at 2.58–2.67 Å
Cd ×4 at 0.8366 0.0072 0.5014; neighbours 4 Se at 2.62–2.71 Å
Cd ×4 at 0.6665 0.1673 0.1653; neighbours 4 Se at 2.62–2.66 Å
Cd ×4 at 0.0030 0.8345 0.1624; neighbours 4 Se at 2.58–2.67 Å
Cd ×2 at 0.5000 0.0000 0.8340; neighbours 4 Se at 2.62–2.65 Å
Cd ×2 at 0.5000 0.0000 0.5000; neighbours 4 Se at 2.63–2.69 Å
Cd ×2 at 0.0000 0.0000 0.9991; neighbours 4 Se at 2.63 Å
In ×4 at 0.3349 0.3288 0.3351; neighbours 4 Se at 2.53–2.61 Å
In ×4 at 0.6661 0.6654 0.9995; neighbours 4 Se at 2.55–2.60 Å
In ×4 at 0.6674 0.0005 0.3346; neighbours 4 Se at 2.57–2.61 Å
In ×4 at 0.3354 0.6654 0.0014; neighbours 4 Se at 2.54–2.60 Å
In ×4 at 0.1653 0.1646 0.3326; neighbours 4 Se at 2.57–2.62 Å
In ×4 at 0.0003 0.6673 0.9998; neighbours 4 Se at 2.58 Å
In ×2 at 0.5000 0.5000 0.3302; neighbours 4 Se at 2.57–2.59 Å
In ×4 at 0.3330 0.9993 0.9997; neighbours 4 Se at 2.58 Å
In ×4 at 0.6634 0.3329 0.3339; neighbours 4 Se at 2.57–2.62 Å
In ×4 at 0.4968 0.1679 0.6656; neighbours 4 Se at 2.57–2.62 Å
In ×4 at 0.5051 0.8278 0.3370; neighbours 4 Se at 2.53–2.63 Å
In ×4 at 0.8324 0.5003 0.3363; neighbours 4 Se at 2.57–2.59 Å
In ×4 at 0.8314 0.1683 0.3317; neighbours 4 Se at 2.57–2.62 Å
In ×2 at 0.0000 0.0000 0.3290; neighbours 4 Se at 2.56–2.62 Å
Se ×4 at 0.9049 0.5977 0.5761; neighbours 2 In at 2.61–2.63 Å, 1 Cd at 2.69 Å
Se ×4 at 0.7597 0.0729 0.2435; neighbours 2 In at 2.57 Å, 1 Cd at 2.66 Å
Se ×4 at 0.4323 0.7343 0.5750; neighbours 2 In at 2.62 Å
Se ×4 at 0.2601 0.5730 0.9104; neighbours 2 In at 2.58–2.60 Å, 1 Cd at 2.62 Å
Se ×4 at 0.0948 0.7393 0.2422; neighbours 2 In at 2.57 Å, 1 Cd at 2.67 Å
Se ×4 at 0.0933 0.0731 0.2405; neighbours 2 In at 2.56 Å, 1 Cd at 2.67 Å
Se ×4 at 0.5774 0.5924 0.2436; neighbours 2 In at 2.57–2.59 Å, 1 Cd at 2.65 Å
Se ×4 at 0.4269 0.0736 0.2470; neighbours 2 In at 2.57–2.60 Å, 1 Cd at 2.65 Å
Se ×4 at 0.7393 0.0936 0.9087; neighbours 2 In at 2.58–2.60 Å, 1 Cd at 2.63 Å
Se ×4 at 0.4052 0.0943 0.5732; neighbours 2 In at 2.59 Å, 1 Cd at 2.63 Å
Se ×4 at 0.5745 0.7409 0.0910; neighbours 2 In at 2.58–2.60 Å, 1 Cd at 2.63 Å
Se ×4 at 0.7388 0.0970 0.5757; neighbours 2 In at 2.58–2.61 Å, 1 Cd at 2.62 Å
Se ×4 at 0.4270 0.9268 0.0902; neighbours 2 In at 2.59 Å, 1 Cd at 2.63 Å
Se ×4 at 0.4280 0.7411 0.2432; neighbours 2 In at 2.57 Å, 1 Cd at 2.64 Å
Se ×4 at 0.4090 0.9074 0.7524; neighbours 2 In at 2.57 Å, 1 Cd at 2.65 Å
Se ×4 at 0.0929 0.2599 0.0904; neighbours 2 In at 2.58–2.60 Å, 1 Cd at 2.63 Å
Se ×4 at 0.7551 0.4103 0.5744; neighbours 2 In at 2.59 Å, 1 Cd at 2.65 Å
~~~

To do.
Copy the lines above from the one with "0.9998; neighbours" on.

Result.
In ×4 at 0.0003 0.6673 0.9998; neighbours 4 Se at 2.58 Å
In ×2 at 0.5000 0.5000 0.3302; neighbours 4 Se at 2.57–2.59 Å
In ×4 at 0.3330 0.9993 0.9997; neighbours 4 Se at 2.58 Å
In ×4 at 0.6634 0.3329 0.3339; neighbours 4 Se at 2.57–2.62 Å
In ×4 at 0.4968 0.1679 0.6656; neighbours 4 Se at 2.57–2.62 Å
In ×4 at 0.5051 0.8278 0.3370; neighbours 4 Se at 2.53–2.63 Å
In ×4 at 0.8324 0.5003 0.3363; neighbours 4 Se at 2.57–2.59 Å
In ×4 at 0.8314 0.1683 0.3317; neighbours 4 Se at 2.57–2.62 Å
In ×2 at 0.0000 0.0000 0.3290; neighbours 4 Se at 2.56–2.62 Å
Se ×4 at 0.9049 0.5977 0.5761; neighbours 2 In at 2.61–2.63 Å, 1 Cd at 2.69 Å
Se ×4 at 0.7597 0.0729 0.2435; neighbours 2 In at 2.57 Å, 1 Cd at 2.66 Å
Se ×4 at 0.4323 0.7343 0.5750; neighbours 2 In at 2.62 Å
Se ×4 at 0.2601 0.5730 0.9104; neighbours 2 In at 2.58–2.60 Å, 1 Cd at 2.62 Å
Se ×4 at 0.0948 0.7393 0.2422; neighbours 2 In at 2.57 Å, 1 Cd at 2.67 Å
Se ×4 at 0.0933 0.0731 0.2405; neighbours 2 In at 2.56 Å, 1 Cd at 2.67 Å
Se ×4 at 0.5774 0.5924 0.2436; neighbours 2 In at 2.57–2.59 Å, 1 Cd at 2.65 Å
Se ×4 at 0.4269 0.0736 0.2470; neighbours 2 In at 2.57–2.60 Å, 1 Cd at 2.65 Å
Se ×4 at 0.7393 0.0936 0.9087; neighbours 2 In at 2.58–2.60 Å, 1 Cd at 2.63 Å
Se ×4 at 0.4052 0.0943 0.5732; neighbours 2 In at 2.59 Å, 1 Cd at 2.63 Å
Se ×4 at 0.5745 0.7409 0.0910; neighbours 2 In at 2.58–2.60 Å, 1 Cd at 2.63 Å
Se ×4 at 0.7388 0.0970 0.5757; neighbours 2 In at 2.58–2.61 Å, 1 Cd at 2.62 Å
Se ×4 at 0.4270 0.9268 0.0902; neighbours 2 In at 2.59 Å, 1 Cd at 2.63 Å
Se ×4 at 0.4280 0.7411 0.2432; neighbours 2 In at 2.57 Å, 1 Cd at 2.64 Å
Se ×4 at 0.4090 0.9074 0.7524; neighbours 2 In at 2.57 Å, 1 Cd at 2.65 Å
Se ×4 at 0.0929 0.2599 0.0904; neighbours 2 In at 2.58–2.60 Å, 1 Cd at 2.63 Å
Se ×4 at 0.7551 0.4103 0.5744; neighbours 2 In at 2.59 Å, 1 Cd at 2.65 Å